Chinese Authorities Continue Cross Demolitions

Chinese Authorities Continue Cross Demolitions

ZHEJIANG, China (China Aid) — As a result of an ongoing “beautification” campaign across China’s coastal Zhejiang province, four more church crosses were demolished by authorities on Thursday and Friday of last week. Dajing Christian Church and Bailuyu Christian Church both lost their crosses on Thursday evening, and two other crosses, those of Dongyu Church […]

Canadian Committee Recommends Requiring Doctors Opposed to Euthanasia to Provide Referrals

[a data listing, not part of this page]
____________
Bonds broken and formed, computed (isolated molecules, 298.15 K, bond dissociation enthalpies in kcal/mol, ±0.6 kcal/mol)

CC(=O)NC1CC(C=O)OC1=O + water, O -> methanol, CO + O=CNC1CC(C=O)OC1=O; broken C-C in CC(=O)NC1CC(C=O)OC1=O 90.4, O-H in water, O 118.6; formed C-O in methanol, CO 91.8, C-H in O=CNC1CC(C=O)OC1=O 95.8; ΔH 209.0 - 187.6 = 21.4 kcal/mol

CC(=O)NC1CC(Cl)OC1=O + chlorine, ClCl -> hydrogen chloride, Cl + CC(=O)NC1(Cl)CC(Cl)OC1=O; broken H-C in CC(=O)NC1CC(Cl)OC1=O 84.2, Cl-Cl in chlorine, ClCl 57.8; formed H-Cl in hydrogen chloride, Cl 103.0, C-Cl in CC(=O)NC1(Cl)CC(Cl)OC1=O 66.0; ΔH 142.0 - 169.0 = -27.0 kcal/mol

CC(=O)NC1CC(N(C)C)OC1=O + ammonia, N -> CC(=O)NC1CC(N)OC1=O + dimethylamine, CNC; broken C-N in CC(=O)NC1CC(N(C)C)OC1=O 84.2, N-H in ammonia, N 107.2; formed C-N in CC(=O)NC1CC(N)OC1=O 92.8, N-H in dimethylamine, CNC 93.8; ΔH 191.4 - 186.6 = 4.8 kcal/mol

CC(=O)NC1CC(NC(C)=O)C(=O)O1 + methane, C -> acetone, CC(C)=O + CC(=O)NC1CC(N)OC1=O; broken C-N in CC(=O)NC1CC(NC(C)=O)C(=O)O1 96.4, C-H in methane, C 104.7; formed C-C in acetone, CC(C)=O 84.2, N-H in CC(=O)NC1CC(N)OC1=O 105.3; ΔH 201.1 - 189.5 = 11.6 kcal/mol
____________
The page goes on here.

Canadian Committee Recommends Requiring Doctors Opposed to Euthanasia to Provide Referrals

Pro-life groups in Canada are expressing concern after a parliamentary committee recently recommended that doctors who have objections to assisted suicide provide patients who seek to end their lives referrals to other physicians who are willing to provide euthanasia services. As previously reported, last February, the Canadian Supreme Court unanimously ruled that a law providing criminal […]

Syrian Women Secretly Film Inside ISIS Stronghold

Syrian Women Secretly Film Inside ISIS Stronghold

Next comes a table of results. The text continues afterwards.
~~~
# Conformers, computed (isolated molecules, atoms numbered as in the SMILES, hydrogens last, machine-learned potential, ±0.004 eV)

## C[Si@](CO)(CB(O)O)[C@@H]1CCCS[C@@H]1Br

{"conformer": "1", "shape": "C1-Si2-C3-O4 -156°; Si2-C3-O4-H21 -167°; C1-Si2-C5-B6 65°; Si2-C5-B6-O7 -108°; C5-B6-O7-H24 179°; Si2 on C9 axial; Br15 on C14 equatorial; hydrogen bond O8-H···O4 1.91 Å", "delta_e_ev": 0.000}
{"conformer": "2", "shape": "C1-Si2-C3-O4 175°; Si2-C3-O4-H21 172°; C1-Si2-C5-B6 46°; Si2-C5-B6-O7 -100°; C5-B6-O7-H24 -2°; Si2 on C9 axial; Br15 on C14 equatorial", "delta_e_ev": 0.184}
{"conformer": "3", "shape": "C1-Si2-C3-O4 -177°; Si2-C3-O4-H21 -83°; C1-Si2-C5-B6 -163°; Si2-C5-B6-O7 -56°; C5-B6-O7-H24 4°; hydrogen bond O7-H···O4 1.88 Å", "delta_e_ev": 0.206}
{"conformer": "4", "shape": "C1-Si2-C3-O4 174°; Si2-C3-O4-H21 178°; C1-Si2-C5-B6 -63°; Si2-C5-B6-O7 76°; C5-B6-O7-H24 -3°", "delta_e_ev": 0.224}

## BrCCCCCCc1ccccc1

{"conformer": "1", "shape": "Br1-C2-C3-C4 -68°; C2-C3-C4-C5 -66°; C3-C4-C5-C6 -174°; C4-C5-C6-C7 -66°; C5-C6-C7-C8 -61°", "delta_e_ev": 0.000}
{"conformer": "2", "shape": "Br1-C2-C3-C4 67°; C2-C3-C4-C5 -179°; C3-C4-C5-C6 -178°; C4-C5-C6-C7 -178°; C5-C6-C7-C8 -62°", "delta_e_ev": 0.020}
{"conformer": "3", "shape": "Br1-C2-C3-C4 67°; C2-C3-C4-C5 -180°; C3-C4-C5-C6 -178°; C4-C5-C6-C7 -177°; C5-C6-C7-C8 -177°", "delta_e_ev": 0.029}
{"conformer": "4", "shape": "Br1-C2-C3-C4 -60°; C2-C3-C4-C5 -56°; C3-C4-C5-C6 -175°; C4-C5-C6-C7 -180°; C5-C6-C7-C8 -180°", "delta_e_ev": 0.029}
{"conformer": "5", "shape": "Br1-C2-C3-C4 180°; C2-C3-C4-C5 -179°; C3-C4-C5-C6 180°; C4-C5-C6-C7 -180°; C5-C6-C7-C8 -180°", "delta_e_ev": 0.030}

## N#CC(=O)CC(=O)c1ccco1

{"conformer": "1", "shape": "C2-C3-C5-C6 -70°; C3-C5-C6-O7 -6°; C5-C6-C8-C9 179°", "delta_e_ev": 0.000}
{"conformer": "2", "shape": "C2-C3-C5-C6 -175°; C3-C5-C6-O7 -109°; C5-C6-C8-C9 -177°", "delta_e_ev": 0.006}
{"conformer": "3", "shape": "C2-C3-C5-C6 39°; C3-C5-C6-O7 -130°; C5-C6-C8-C9 -179°", "delta_e_ev": 0.033}
{"conformer": "4", "shape": "C2-C3-C5-C6 65°; C3-C5-C6-O7 -111°; C5-C6-C8-C9 0°", "delta_e_ev": 0.068}
{"conformer": "5", "shape": "C2-C3-C5-C6 -70°; C3-C5-C6-O7 -7°; C5-C6-C8-C9 -1°", "delta_e_ev": 0.071}

## O=C/C=C/C=C\c1ccccc1

{"conformer": "1", "shape": "O1-C2-C3-C4 180°; C3-C4-C5-C6 180°; C5-C6-C7-C8 -91°", "delta_e_ev": 0.000}
{"conformer": "2", "shape": "O1-C2-C3-C4 2°; C3-C4-C5-C6 175°; C5-C6-C7-C8 -38°", "delta_e_ev": 0.008}
{"conformer": "3", "shape": "O1-C2-C3-C4 179°; C3-C4-C5-C6 33°; C5-C6-C7-C8 -135°", "delta_e_ev": 0.109}
{"conformer": "4", "shape": "O1-C2-C3-C4 3°; C3-C4-C5-C6 36°; C5-C6-C7-C8 -136°", "delta_e_ev": 0.186}

## O=C/C=C\C=C/c1ccccc1

{"conformer": "1", "shape": "O1-C2-C3-C4 180°; C3-C4-C5-C6 -172°; C5-C6-C7-C8 -140°", "delta_e_ev": 0.000}
{"conformer": "2", "shape": "O1-C2-C3-C4 6°; C3-C4-C5-C6 -173°; C5-C6-C7-C8 -141°", "delta_e_ev": 0.024}
{"conformer": "3", "shape": "O1-C2-C3-C4 -174°; C3-C4-C5-C6 52°; C5-C6-C7-C8 39°", "delta_e_ev": 0.136}

## CP(C)[C@H](N)C(=O)NCBr

{"conformer": "1", "shape": "C1-P2-C4-N5 86°; P2-C4-N5-H18 36°; P2-C4-C6-O7 -77°; C4-C6-N8-C9 174°; C6-N8-C9-Br10 -90°", "delta_e_ev": 0.000}
{"conformer": "2", "shape": "C1-P2-C4-N5 -163°; P2-C4-N5-H18 83°; P2-C4-C6-O7 -48°; C4-C6-N8-C9 172°; C6-N8-C9-Br10 -88°", "delta_e_ev": 0.078}
{"conformer": "3", "shape": "C1-P2-C4-N5 -179°; P2-C4-N5-H18 37°; P2-C4-C6-O7 -86°; C4-C6-N8-C9 174°; C6-N8-C9-Br10 -89°", "delta_e_ev": 0.090}
~~~

(CNN) — Two Syrian women took a hidden camera through the northern Syrian city of Raqqa to document their life under ISIS rule, knowing they faced execution should they be discovered, according to CNN Swedish affiliate Expressen TV, which commissioned the video. Fully covered and wearing face veils, they shop, take a taxi and walk […]

U.K. Magistrate Removed From Office Over ‘Biased’ Comments Against Same-Sex Adoption

U.K. Magistrate Removed From Office Over ‘Biased’ Comments Against Same-Sex Adoption

KENT, U.K. — A magistrate in the United Kingdom was removed from office on Thursday over comments he made last year expressing that it is best for adoptive children to be placed with a mother and father. Richard Page, who identifies as a Christian, had been a judge for 15 years and sat on the Family Panel […]

Refugees Encounter Christ in Greece

Refugees Encounter Christ in Greece

Greece (Mission Network News) — Christian Aid Mission reports that while the European Union reached an agreement with Turkey this week to stem the tide of Syrian and other refugees to Greece and other EU countries, refugees continued to pour onto the Greek islands–or die trying. At least 25 refugees perished when their Greece-bound dinghy […]

U.K. Sees Rise in Children Receiving Treatment for Gender Confusion

U.K. Sees Rise in Children Receiving Treatment for Gender Confusion

LONDON (Christian Concern) — The number of children being given medical treatment for ‘gender confusion’ has risen 1,000 percent over the past five years. The NHS’s Gender Identity Disorder Service treated 1,013 children, between April and December last year, a freedom of information request by The Sun revealed. In 2010, just 97 cases were recorded. […]